View Full Version : Waiting

2007-02-25, 01:53 AM
I pulled out a cigarette from the depths of my coat pocket, my mind quite occupied at the time. It was raining and it was raining hard, but that really didn't bother me at all. It was 3 o' clock in the morning and I had just returned from my father's funeral a few days ago. It wasn't the tearjerker that everyone had expected it to be. In fact, it was empty, empty as one could expect for someone who was really despised by his family, including his son.

I casually placed the cigarette in my mouth and lit it, taking a soft puff as soon as I could. I didn't know why my mind was so bothered by everything. The only people who were at the funeral was my mother, my sister, a few of my dad's siblings, and myself. But something about it still lingered in my mind. Maybe it was the fact that no kind words were spoken. Perhaps it was the way my sister and mother were the only ones who actually shed tears for my dad. Or maybe, it was just the way my mother, in her already fragile state of mind, insisted she stay there, to wait for my dad.

"Wait?" I asked her.

"Yes, wait. He promised me that he'd come back to me some day. I know now that he will finally keep his promise." she responded.

"You're crazy..." I muttered under my breath.

She knew he was dead. She knew goddamn well he was dead and that he would never fulfill his promise to return. He never would have, even if he were still alive. He made this promise so long ago, back when they were still married, back when my sister and I were little. He was going to leave her because he said he couldn't stand the married life any more. He told her that he'd keep in touch and that he'd return when he was ready. He was never ready for her, though.

He married again a year later and had more kids. But he lost them when they were driving to Tahoe for a family vacation. Instead of finding a way to cope with it, he came back to us, but not to our mother. However, he was an asshole. He didn't know how to be a parent any more, not after losing his other children. He also avoided our mother like the plague, as if he were afraid of a confrontation. It tore her up that he'd only talk to us and not to her, that he'd only spend time with us and not her.

Eventually when I got older, I told the old man to get bent if he was going to treat us the way he did. My mom didn't take too kindly to that. She scolded me and insisted I apologize. I stood up and told her that she didn't deserve to be treated this way. She didn't really understand, I think. The abrupt dissolution of her marriage broke her. She was fine most days, but had to take medication just to get her out of her horrible depressive slumps. One time I had to hide all the knives and razors in the house just because her one slump was so horrible.

But looking at her that day at the funeral after our conversation ended, I couldn't understand any of it. Why did she insist on believing a lie? He never loved her and he never intended to return to her. But yet, she believes that he will return. I even talked to my sister about it. She wasn't sure what to think either.

"Maybe she just needs more time to adjust to his death, Alex."

"More time? She's had years to adjust to his not being there, Jen. Nineteen years of being ignored and unloved. She should know by now that there is no hope of him coming back."

She didn't argue with me then. In fact, she walked away from me. I only saw her one more time after, but that was a couple of days ago and nothing important.

But my cigarette had been smoked and my mind was still uneasy. I felt like it was time to just take something and hit the hay. Everything will smooth out, or at least I thought.

The next morning I found out my mom killed herself. We were stunned and shocked. I knew my dad's death finally broke her and how I had handled her that day at the funeral hadn't helped. All that was found at her death site was a letter. In the letter it said: "Even if I have to wait forever, I will wait for him. He will fulfill his promise, he even told me he would before he had died. After nearly twenty years of no contact, he called me and told me that he was going to come see me. He was on his way to see me when he was killed in his car accident. Now I will make sure that he will fulfill his intentions. He never stopped loving me and I wish that you all could forgive him. I'm sorry to do this, but it's the only way."


2007-02-25, 08:36 PM

Kidding, I'll read it later when I'm not putting off writing essays.

2007-02-25, 10:29 PM
Don't be too overly harsh with it.

2007-02-28, 04:20 PM
Rob and John

“Another beautiful summer’s day and we have to stay cooped up indoors,” the red fox uttered angrily. He was right, it had been a beautiful summer’s day. Clear, blue skies, healthy, green trees, nice, cool breeze, and it was only 70 degrees Fahrenheit! For the first time in three weeks, it had been a perfect 70 degrees! “Well, there’s no point in bitching about it. The sooner we find these invoices, the sooner we can go out for lunch!” the slightly older otter replied. “Well, it’s easy for you to say that, Rob!” the fox grumbled. “It’s actually easy to do as well as say, John.” Rob chuckled. The young fox, John, smirked and flipped off Rob jokingly. They had been sifting through paperwork for some invoices for a few hours, and John wanted to go out for the first time that summer. “Well, find me invoice numbers 13052b, 13086c, and 13922r so we can hightail it out of here!” Rob said while he pulled some invoices out of the stack. John shot him a toothy grin as he looked intently through the stack he had. After a few minutes, John took the invoices and slammed them on the table in front of Rob. “FOUND ‘EM! Now, let’s get the fuck outta here!” he yelled. “Shhh! We don’t want to have Julie come over and try to go with us!” Rob whispered. Julie was a sloth from Pasadena, California. She was one of those lazy people who no one likes. John only cringed and nodded in response. The fox and otter signed out on their computers and smiled. As they walked off to the car, the two exchanged amused glances, which perplexed the co-workers whom they had walked past. As they got in Rob’s Cadillac, the otter smiled, “Where would you like to go, John?” The fox chuckled in thought. “Maybe we could head to my apartment?” John replied nonchalantly. The otter grinned “Sounds very good to me!” The fox started to smile “I thought you would like that idea.” The otter smirked as he turned the key in the ignition. After a few minutes of letting the engine warm a bit, they pulled out of the parking lot and drove off to John’s apartment. Getting there would be a very short trip, considering that John lived only three miles away from the office. As they pulled into the driveway for the apartment, John gripped Rob’s crotch, which caused him to jump “Whoa! Easy there, foxxy. Wait ‘til we’re inside, first.” The otter said, slightly amused. John sighed and hopped out of the car, walking to his apartment already excited. Rob only shook his head and followed. Once they were insides the apartment room, John gripped the otter tightly with a devious grin on his muzzle. “Mmm…what ya plannin’ on foxxy?” Robert whispered. The fox licks Robert’s cheek gently as he ran his paw under the otter’s shirt “I think I am planning on having some fun” John replied. All that could be heard was the sound of Robert’s murring. The two walked slowly to John’s bedroom, throwing off their clothes in a lazy manner across the hallway and kitchen. Eventually, Robert pinned John to his bed with a lusty smile. “I think you’ve been wanting this for a while, eh fox?” the otter whispered. The fox only smiled softly as he licked Robert’s as a response. Robert only needed that to go on, stroking John’s sheath as he kissed the fox’s lips softly. John wrapped his arms around Robert as he was kissed, pushing his sheath up against the soft paw of the otter. It wasn’t long until the pink tip of the fox’s member slid out of its sheath, dripping some precum on the way. John only shuddered and moaned as the otter’s paw slide up and down the length slowly, wanting the otter to do more. After a few minutes of the otter’s steady strokes, he bent down and licked over the fox’s member fondly, getting it wet and lubed. “Oh Robert, it feels so good” the fox gasped out. Robert could only smile a little as he took the tip into his muzzle and suckle. After a minute or so, the otter took more into his muzzle and started to suckle harder, which caused John to moan loudly. Soon the otter let the throbbing member out of his muzzle and climbed up, resting his tailhole against the erection. “You sure you want this?” John panted. Robert nodded slowly as he forced the tip into him, causing him to elicit a soft moan. The fox grinned and gripped his friend’s hips as he thrusted his entire member in, causing Robert to gasp and shiver slightly. “John, I’ve been…” the fox only smiled as he pulled out and thrusted back in “I know” he said cutting off the otter. Robert nodded softly as the fox started to thrust in and out of him, causing him to pant and moan loudly. John was caught up in how good his co-worker felt. He loved how tight he felt. Robert loved the feel of the foxcock throbbing and thrusting in him, he loved the feel of precum shooting in him, and the way the tip hit his prostrate. All the attention his tailhole was receiving was causing his own member to slide out, the fox took notice of it quickly, gripping and stroking it quickly as he speeded up his thrusts. The otter began to tighten around the cock as it thrusted its way in him, spurting pre freely into him as his own member shot pre. The fox began to curl his toes as his balls pulled up against him tightly, getting closer to the moment. “Please, make me yours” Robert whimpered. John moaned one last time as he shoved his cock in as far as he could, releasing his cum deep into the otter’s eager bowels. As he felt the warm, sticky cum paint his passage, his own member twitched and spurted cum all over John’s stomach. The two furs panted heavily as they emptied their balls. Eventually, John’s orgasm faded followed soon by Robert’s own orgasm ebbing. After a moment of breathing time, Robert pulled off of the cock in his tailhole and snuggled up against John. “That was wonderful,” he whispered. The fox wrapped his arms around the otter and smiled which soon turned into a frown as he looked at the clock “Mmm…too bad we have to be back in 10 minutes.” “I know” Robert replied. The two hugged each other and layed around for a little longer before getting up and dressing back up. “Well, let’s go back to the drudgery of the real world.” John muttered. Robert smiled and kissed his cheek. John knew at that moment, work wouldn’t be so bad. In fact, he was kinda okay with having to go back. The two held hands as they got in the car and went on back to work.


2007-02-28, 05:23 PM
Beautiful, !K_A!! Almost good enough to be used as toilet roll.


That's a good bit of writing, Kagom. A couple of mistakes, but they don't really matter much. And I suppose with it being a first person narrative it's possible to pass them off as the way the character speaks.

2007-02-28, 06:14 PM

2007-02-28, 06:24 PM
Since I'm too lazy to read all of those combined letters, I'm going to assume that this is another one of those Tales from the Furry Crypt, and not read it at all. Kthx.

2007-02-28, 06:28 PM
I try to pretend that piece doesn't exist any more.

How many lines further down contain "Calculated"?

=====
## Calculated tautomeric equilibria (gas phase, 298.15 K, ±3 kJ/mol)

tautomer A                       tautomer B                       ΔH (A to B) (kJ/mol)  ΔG (A to B) (kJ/mol)
CCC1CC(OC(C)=O)CCC1C1CC1         C=C(O)OC1CCC(C2CC2)C(CC)C1       121.3                 126.9
CCC1CCC(Br)CC1C=O                CCC1CCC(Br)CC1=CO                28.9                  29.2
CCC1CCC(C#N)C(C=O)C1             CCC1CCC(C#N)C(=CO)C1             32.1                  31.3
CCC1CCC(C(=O)O)CC1CO             CCC1CCC(=C(O)O)CC1CO             107.9                 105.5
CCC1CCC(C(=O)OC)CC1[N+](=O)[O-]  CCC1CCC(=C(O)OC)CC1=[N+]([O-])O  168.6                 173.2
CCC1CCC(C(=O)OC)CC1[N+](=O)[O-]  CCC1CCC(=C(O)OC)CC1[N+](=O)[O-]  113.7                 112.6
CCC1CCC(C(=O)OC)CC1[N+](=O)[O-]  CCC1CCC(C(=O)OC)CC1=[N+]([O-])O  51.2                  51.1
CCC1CCC(C(N)=O)C(C(=O)O)C1       CCC1CCC(=C(N)O)C(=C(O)O)C1       184.2                 183.3
CCC1CCC(C(N)=O)C(C(=O)O)C1       CCC1CCC(C(=N)O)C(C(=O)O)C1       57.1                  57.8
CCC1CCC(C(N)=O)C(C(=O)O)C1       CCC1CCC(C(N)=O)C(=C(O)O)C1       98.2                  99.4
CCC1CCC(C(N)=O)C(C(=O)O)C1       CCC1CCC(=C(N)O)C(C(=O)O)C1       103.3                 103.4
=====

1